MSNBC Reporter Trumpets 'Fact' That Illegals Should Be Granted Citizenship

December 22nd, 2015 8:14 PM

Whenever a liberal includes "fact" at the start of a sentence, rest assured that whatever follows is usually more accurately described as opinion -- and dubious opinion at that.

This amusing phenomenon could be seen last night on Rachel Maddow's MSNBC show during a segment about South Carolina Senator Lindsey Graham dropping out of the GOP presidential race.

Maddow was interviewing MSNBC reporter Kasie Hunt about Graham's departure from the campaign, with Hunt effusive in her praise for Graham -- 

The Republican establishment in South Carolina is so focused on him and Graham is a master political tactician. Nobody would want to cross him. They know what would happen but he has a network that really matters in the state and he really could, not necessarily with an endorsement, but with the role that he plays down there, could put his foot on the scale for one of these other Republicans and that matters very much to Lindsey Graham.

I mean, the idea that he wants, or the Republican Party needs a candidate who can win in the general election, someone who can appeal to Hispanics, somebody who isn't turning off women and swing voters, it's been something of a crusade for Lindsey Graham ...

An example of "crusade" creeping back into general usage, providing that it is absolutely never stated in regard to anything remotely related to Islam ...

Unrelated to the piece above, numbers from a calculation:
Crystal structures (calculated, ±0.05 eV per atom)

### Er2CuAl
Space group P4/mmm (No. 123), 4 atoms in the conventional cell
Cell: a = 3.401 Å, c = 7.290 Å
Er ×2 at 0.5000 0.5000 0.7349; neighbours 4 Cu at 2.95 Å, 4 Al at 3.08 Å, 6 Er at 3.40–3.87 Å
Al ×1 at 0.0000 0.0000 0.0000; neighbours 8 Er at 3.08 Å
Cu ×1 at 0.0000 0.0000 0.5000; neighbours 8 Er at 2.95 Å
Volume 84.3 Å³ per formula unit, formation energy -1.47 eV per formula unit

### HoTaRu2
Space group Fm-3m (No. 225), 16 atoms in the conventional cell
Cell: a = 6.471 Å
Ho ×4 at 0.5000 0.5000 0.5000; neighbours 8 Ru at 2.80 Å, 6 Ta at 3.24 Å, 12 Ho at 4.58 Å
Ta ×4 at 0.0000 0.0000 0.0000; neighbours 8 Ru at 2.80 Å, 6 Ho at 3.24 Å
Ru ×8 at 0.7500 0.2500 0.7500; neighbours 4 Ta at 2.80 Å, 4 Ho at 2.80 Å, 6 Ru at 3.24 Å
Volume 67.8 Å³ per formula unit, formation energy -1.60 eV per formula unit

### MgPt2
Space group C2/m (No. 12), 12 atoms in the conventional cell
Cell: a = 10.126 Å, b = 2.793 Å, c = 6.709 Å, β = 106.50 °
Mg ×4 at 0.0309 0.5000 0.7959; neighbours 9 Pt at 2.71–2.78 Å, 3 Mg at 2.79–2.98 Å
Pt ×4 at 0.1387 0.0000 0.5199; neighbours 4 Mg at 2.71–2.78 Å, 8 Pt at 2.73–2.85 Å
Pt ×4 at 0.1884 0.0000 0.1325; neighbours 5 Mg at 2.75–2.78 Å, 7 Pt at 2.78–2.85 Å
Volume 45.5 Å³ per formula unit, formation energy -1.55 eV per formula unit

-----

Isostructural Pr6Fe13Z, Z = As, Sb and Bi, I4/mcm (No. 140) (calculated, from a machine-learned potential, ±1.2 kcal/mol per atom)

compound	a (Å)	c (Å)	volume per formula unit (Å³)	Z–Pr distance (Å)	energy of formation (kcal/mol)
Pr6Fe13As	8.022	22.565	363.0	3.15	-70
Pr6Fe13Sb	8.057	23.136	375.5	3.32	-67
Pr6Fe13Bi	8.066	23.330	379.5	3.37	-56

---

Isostructural Pr6Fe13A, A = Ga, In and Tl, I4/mcm (No. 140)

compound,a (Å),c (Å),A–Pr distance (Å),energy of formation (kcal/mol)
Pr6Fe13Ga,8.039,22.802,3.19,-27
Pr6Fe13In,8.060,23.327,3.34,-26
Pr6Fe13Tl,8.054,23.339,3.35,-27

... for the past several years, he did it in his own race. You remember he, you know, kind of cleared the field of any legitimate tea party challengers ...

Not to be confused with the (wink, wink) more numerous illegitimate tea party challengers ...

... but he ran his own race as somebody who was willing to say the courageous thing. He was willing to talk about the fact that undocumented immigrants should have a path to citizenship and he got up proudly and talked about those things and he wants to be that voice in the Republican Party.

Yes, that lonely MSNBC "voice" in the GOP.

Ever notice how rarely a liberal in media gushes over a Democrat saying the "courageous thing" ... The Second Amendment is second in the Bill of Rights for good reason ... Is there all that much of a difference between abortion and infanticide? ... Would the Allies have prevailed on D-Day had half the soldiers storming the beaches been women? (h/t for that last one to Pat Buchanan from last weekend's McLaughlin Group).

Were Ms. Hunt not so transparently leftist, she might have put it this way -- He was willing to talk about his belief that illegal immigrants should have a path to citizenship. 

It's always "courageous" to liberals when conservatives espouse what liberals believe and most conservatives don't. In this context, "evolved" is sometimes used in place of "courage," as in -- His politics evolved over the years to the point where they were indistinguishable from those held by most MSNBC reporters.